Lesson 42: Doctrine and Covenants 38:1–16

“Lesson 42: Doctrine and Covenants 38:1–16,” Doctrine and Covenants and Church History Seminary Teacher Manual (2013)

“Lesson 42,” Doctrine and Covenants and Church History Seminary Teacher Manual

Lesson 42

Doctrine and Covenants 38:1–16


In December 1830 the Lord had revealed to the Prophet Joseph Smith a commandment for the Church to gather to Ohio (see D&C 37). In 1831 the Lord gave the revelation now recorded in Doctrine and Covenants 38, which explained several reasons why the Saints should gather to Ohio. He also gave commandments to guide them in gathering. This lesson covers the first 16 verses of section 38. In this revelation, Jesus Christ told members of the Church that He was in their midst. He also described who would abide His Second Coming, warned the Saints of danger, and gave the Saints encouragement.

Suggestions for Teaching

Doctrine and Covenants 38:1–7

Jesus Christ tells the members of His Church that He is in their midst

Invite students to list in their class notebooks or scripture study journals some commandments they feel are easy for them to obey. Then invite them to consider which commandments are difficult for them to obey and why. (Students might also write down these thoughts if they feel comfortable doing so.)

  • Why might some commandments be difficult for us to obey?

  • What has motivated you to keep commandments that are difficult for you to obey?

Remind students that in December 1830, the Lord commanded the Saints in New York to gather to Ohio (see D&C 37). For some of these Church members, this commandment was very difficult to obey. On January 2, 1831, the Saints from the various branches in New York met at the home of Peter Whitmer Sr. for the third conference of the Church. During the conference, several Church members asked about the commandment to move to Ohio.

  • Why do you think it might have been difficult for some of the Saints to obey the commandment to leave New York and gather to Ohio?

You may need to explain that not everyone at the conference understood the wisdom of this commandment. Some would not accept it as the word of the Lord, and others were reluctant to leave their prosperous farms and comfortable circumstances for the uncertainties of a new place. There was a real possibility that many would lose money on their property and that some might even be unable to sell their property.

Explain that during the January 1831 conference, Joseph Smith prayed to the Lord to learn more about the commandment to gather to Ohio. The Lord responded with the revelation now recorded in Doctrine and Covenants 38. Inform students that as they study this revelation, they will learn truths that can help them as they make choices concerning commandments they find difficult to obey.

Invite a student to read Doctrine and Covenants 38:1–3 aloud. Ask the class to follow along, looking for truths we can learn about Jesus Christ. As students respond, you may want to suggest that they mark the words and phrases associated with their answers.

  • What truths can we learn about Jesus Christ from these verses? (As students respond, help them identify the following doctrine: Jesus Christ knows all things.)

  • How might understanding that Jesus Christ knows all things have helped the Saints who were commanded to move to Ohio?

  • How might this truth also help us at times when we struggle to obey the Lord’s commandments?

Explain that just prior to receiving this revelation, Joseph Smith had been working on the inspired revision of the Bible and had received what is now Moses 6–7 in the Pearl of Great Price. These chapters give an account of a prophet named Enoch and his people. Because of their righteousness and unity, the Lord called these people Zion. Invite students to read Doctrine and Covenants 38:4 silently and look for what the Lord did for Enoch and his people. Ask students to report what they have found. You may need to explain that when the Lord used the phrase “mine own bosom,” He was referring to His presence.

  • According to verse 4, what was one thing Enoch’s people did that caused the Lord to take them up to heaven? (They believed on His name.)

  • What did the Savior say He had done for those who had believed on His name? How does that make you feel about the Savior?

Invite a student to read Doctrine and Covenants 38:5–7 aloud. Ask the class to follow along, looking for what Jesus Christ said about where He is.

  • Where did Jesus Christ say He is?

  • When have you felt that the Savior was near even though you could not see Him with your eyes?

Doctrine and Covenants 38:8–12

The Lord describes who will abide His Second Coming

The Second Coming

Display the picture The Second Coming (Gospel Art Book [2009], no. 66; see also Explain that as the Savior was helping the Saints in New York understand the importance of gathering to Ohio, He spoke of His Second Coming.

Ask a few students to take turns reading aloud from Doctrine and Covenants 38:8–10. Invite the class to follow along, looking for what the Savior revealed about His Second Coming. It may help to explain that those who “abide the day” (D&C 38:8) of the Second Coming are those who, rather than being destroyed, will be able to remain on the earth with the Savior when He comes.

  • How do these verses help us understand the importance of being purified and clean before the Second Coming?

Invite students to read Doctrine and Covenants 38:11–12 silently and look for the Lord’s description of the conditions that would exist on the earth prior to the Second Coming. Then ask students to report what they have learned. (To help students understand these verses, you may want to explain that the description of angels waiting to “reap down the earth” is a reference to the New Testament parable of the wheat and the tares [see Matthew 13:24–30; D&C 86:1–7], in which the wheat [those who are righteous] are gathered up prior to the burning of the tares [those who are wicked].)

  • What evidence do you see that the conditions described in verse 11 exist today?

  • What can we do to remain pure in the midst of these conditions?

Doctrine and Covenants 38:13–16

The Lord warns the Saints of danger and gives them encouragement

Explain that in addition to speaking of His Second Coming, the Lord delivered a warning concerning danger the Saints faced. Refer students to Doctrine and Covenants 38:12 and ask the following question:

  • At the end of verse 12, what did the Lord teach about the enemy of the Saints?

Relaxed crystal structures (calculated, ±3 kJ/mol per atom)

### CdAl4O7
Space group C2/c (No. 15), 48 atoms in the conventional cell
Cell: a = 12.567 Å, b = 8.818 Å, c = 5.393 Å, β = 105.27 °
Al ×8 at 0.1575 0.0836 0.8173
Al ×8 at 0.6225 0.9382 0.7372
Cd ×4 at 0.5000 0.2895 0.7500
O ×4 at 0.5000 0.0298 0.7500
O ×8 at 0.1141 0.0660 0.0988
O ×8 at 0.6155 0.7500 0.6471
O ×8 at 0.6963 0.9460 0.0700
Volume 144.1 Å³ per formula unit, formation energy -3589 kJ/mol

---

### RbCdAl3Si3O12
Space group P1 (No. 1), 80 atoms in the conventional cell
Cell: a = 12.084 Å, b = 12.154 Å, c = 12.320 Å, α = 90.47 °, β = 90.08 °, γ = 90.83 °
Rb: neighbours 4 to 6 O at 2.73–3.71 Å
Al: neighbours 4 O at 1.66–1.82 Å
Cd: neighbours 4 O at 2.09–2.41 Å
Si: neighbours 4 O at 1.57–1.66 Å
O: neighbours 0 to 2 Si at 1.57–1.66 Å, 0 to 2 Al at 1.66–1.82 Å, 0 to 2 Rb at 2.73–3.71 Å, 0 to 1 Cd at 2.09–2.41 Å
Volume 452.3 Å³ per formula unit, formation energy -5741 kJ/mol

---

### CdAl2Si10O24
Space group P1 (No. 1), 74 atoms in the conventional cell
Cell: a = 12.191 Å, b = 12.234 Å, c = 12.246 Å, α = 109.86 °, β = 109.66 °, γ = 108.70 °
Al: neighbours 4 O at 1.68–1.81 Å
Cd: neighbours 4 O at 2.16–2.35 Å
Si: neighbours 4 O at 1.57–1.68 Å
O: neighbours 1 to 2 Si at 1.57–1.68 Å, 0 to 1 Al at 1.68–1.81 Å, 0 to 1 Cd at 2.16–2.35 Å
Volume 704.6 Å³ per formula unit, formation energy -10888 kJ/mol

---

### Cd3Al2Si3O12
Space group Ia-3d (No. 230), 160 atoms in the conventional cell
Cell: a = 11.757 Å
Al ×16 at 0.5000 0.5000 0.0000
Cd ×24 at 0.0000 0.2500 0.6250
Si ×24 at 0.7500 0.3750 0.5000
O ×96 at 0.0452 0.6511 0.0375
Volume 203.1 Å³ per formula unit, formation energy -5335 kJ/mol

Help students understand that the phrase “the enemy is combined” could be generally referring to the fact that Satan and his forces are combined against the Saints in the latter days. It might also be referring to people who were enemies of the Saints at the time this revelation was given. Ask a student to read Doctrine and Covenants 38:13 aloud, and invite students to look for what this combined enemy’s intentions were. Invite students to report what they have found.

  • What can the Lord do when we are in danger? (Students may give a variety of responses. Be sure to emphasize the following principle, and write it on the board: The Lord can warn us of danger.)

Give students a few moments to ponder the messages the Lord’s prophets have given us in general conference and through Church publications.

  • In what ways are these messages warnings from the Lord of spiritual or physical dangers we face?

  • In what other ways have you been warned of spiritual or physical dangers?

Invite students to read Doctrine and Covenants 38:14–15 silently and look for how the Lord encouraged the Saints during this time of danger and uncertainty. Ask students to report what they have found.

Invite a student to read Doctrine and Covenants 38:16 aloud. Ask the class to follow along and look for what the Lord gave to the Saints for their salvation. Help students understand that the commandment referred to was the commandment to move from New York to Ohio.

  • How might the commandment to move from New York have been for the Saints’ physical salvation?

  • How could the commandment to gather to Ohio have been for their spiritual salvation?

Add to the principle on the board so it reads as follows: The Lord can warn us of danger and give us commandments for our protection.

  • How can keeping the Lord’s commandments protect us?

  • When have you felt that you were protected by keeping a commandment? (You may want to give students time to ponder their answers before asking them to respond.)

Invite students to recall the activity at the beginning of class in which they thought about commandments that are difficult for them to obey. Ask them to consider how these commandments can be blessings from the Lord to protect them from spiritual or physical dangers.

  • How can understanding the truth written on the board encourage you to obey the Lord’s commandments, especially when obeying those commandments may seem difficult?

Conclude by inviting students to share their testimonies of the Lord’s ability to warn us of danger and provide commandments that, if obeyed, will give us protection. You may also want to testify of this truth.

Commentary and Background Information

Doctrine and Covenants 38:16. “For your salvation I give unto you a commandment”

President George Albert Smith taught:

President George Albert Smith

“When I was a child I recognized, or thought I did, that the commandments of the Lord were His laws and regulations for my guidance. I thought I recognized in the disobedience to those laws that punishment would follow. … But as I grew older I have learned the lesson from another viewpoint, and now to me the laws of the Lord … are but the sweet music of the voice of our Father in heaven in His mercy to us. They are but the advice and counsel of a loving parent, who is more concerned in our welfare than earthly parents can be, and consequently that which at one time seemed to bear the harsh name of law to me is now the loving and tender advice of an all-wise Heavenly Father. And so I say it is not hard for me to believe that it is best for me to keep the commandments of God” (Teachings of Presidents of the Church: George Albert Smith [2011], 193–94).
